The mysterious Mr. X and the Greenbelt scandal that won’t go away

Who is the mysterious Mr. X mentioned in the Greenbelt ethics report? Can the Ford government get ahead of more potentially damning investigations to come? Cynthia Mulligan asks a strategist where the Conservatives' strategy is failing.

It was another wild week in the Greenbelt fiasco at Queen’s Park. The government was probably hoping revelations certain developers were given an unfair advantage when the land was improperly selected would die down a bit.

Maybe, but it’s sure to heat up again after the long weekend. Both Housing Minister Steve Clark, who was found in violation of ethics rules, and Premier Doug Ford have said “the buck stops with them.”

“It’s all fine to say the buck stops with me, whether it’s the Premier or the minister, but if nothing ultimately happens about it did the buck really stop or is it still spinning?” says Jamie Ellerton, a founding partner with the public relations firm Conaptus Ltd.


Ellerton, who worked for the federal Minister of Citizenship and Immigration and Ontario’s Leader of the Opposition, believes Clark – who acknowledged he let his inexperienced former chief of staff Ryan Amato select 92 per cent of land removed from the Greenbelt with no oversight – needs to step down.

“What is so important that he stays that he stays in the role? What is it that they feel they’re trying to accomplish by keeping him there as opposed to showing some accountability,” says Ellerton.


There are still many unanswered questions, like who is the mysterious “Mr. X”? The Integrity Report finds he stood to make $1 million if he could open up a parcel of land for development in Clarington.

The report indicates Mr. X offered golf and Raptors tickets to Amato, who says he did not go. The ethics watchdog found Amato’s efforts to downplay his relationship with X somewhat “strains credulity.” My. X was not registered as a lobbyist – by law he should have been.


“The salacious way that Mr. X reads in all of this is just taking the story to a whole other level of intrigue, and reads more of something out of a Hollywood script, or like a Vegas heist rather than an Ontario political story and I just think it shows how extraordinary all this is,” says Ellerton.

The scandal is chipping away at the Premier’s image. He has consistently tried to position himself as a politician who fights for the average guy, a man who once railed against political elites. Now three or four developers stand to gain $8.3 billion from a land swap deal that Ford and his housing minister both agree was flawed.

“I think the premier’s office and Premier and government more broadly speaking needs to get to the bottom of this, figure out what wrong doing has taken place, know that a political spin is not going to buy you another day and hope this thing goes away – that’s clearly not happening, and get to the worst part of this crisis as fast as possible,” explains Ellerton.

The scandal could get even harder for the Ford government. The Integrity Commissioner is also looking into how developers were invited to his daughter’s wedding and stag-and-doe and the watchdog also strongly hinted there could be an investigation into Mr. X. The RCMP is also considering whether or not to launch its own investigation.

Starting at the line with "CC(=O)OCNC(=O)OCS(C)(=O)=O:", write out the rest of the lines below.

'''
Conformers (calculated, isolated molecules, atoms numbered as in the SMILES, hydrogens last, ±0.1 kcal/mol)

FC(F)(F)O[C@@H]1NCC[C@@H]1Nc1ccoc1:

| conformer | shape | energy above the lowest (kcal/mol) |
| --- | --- | --- |
| 1 | F1-C2-O5-C6 175°; C2-O5-C6-N7 -92°; C9-C10-N11-C12 174°; C10-N11-C12-C13 166° | 0.00 |
| 2 | F1-C2-O5-C6 175°; C2-O5-C6-N7 -90°; C9-C10-N11-C12 176°; C10-N11-C12-C13 -62° | 0.56 |
| 3 | F1-C2-O5-C6 177°; C2-O5-C6-N7 -90°; C9-C10-N11-C12 62°; C10-N11-C12-C13 49° | 1.44 |
| 4 | F1-C2-O5-C6 54°; C2-O5-C6-N7 -92°; C9-C10-N11-C12 174°; C10-N11-C12-C13 165° | 2.04 |

FC(F)(F)O[C@@H]1NCC[C@H]1Nc1ccoc1:

| conformer | shape | energy above the lowest (kcal/mol) |
| --- | --- | --- |
| 1 | F1-C2-O5-C6 180°; C2-O5-C6-N7 -147°; C9-C10-N11-C12 -176°; C10-N11-C12-C13 -168° | 0.00 |
| 2 | F1-C2-O5-C6 -57°; C2-O5-C6-N7 -138°; C9-C10-N11-C12 -70°; C10-N11-C12-C13 170° | 0.43 |
| 3 | F1-C2-O5-C6 -68°; C2-O5-C6-N7 -91°; C9-C10-N11-C12 -169°; C10-N11-C12-C13 171° | 0.83 |
| 4 | F1-C2-O5-C6 -55°; C2-O5-C6-N7 -152°; C9-C10-N11-C12 70°; C10-N11-C12-C13 175° | 1.73 |
| 5 | F1-C2-O5-C6 -156°; C2-O5-C6-N7 -59°; C9-C10-N11-C12 -178°; C10-N11-C12-C13 -173° | 3.45 |

CN(C)CNC(=O)OC[N+](=O)[O-]:

| conformer | shape | energy above the lowest (kcal/mol) |
| --- | --- | --- |
| 1 | C1-N2-C4-N5 -64°; N2-C4-N5-C6 -94°; C4-N5-C6-O7 -7°; N5-C6-O8-C9 -171°; C6-O8-C9-N10 80° | 0.00 |
| 2 | C1-N2-C4-N5 63°; N2-C4-N5-C6 99°; C4-N5-C6-O7 -2°; N5-C6-O8-C9 -172°; C6-O8-C9-N10 81° | 0.61 |
| 3 | C1-N2-C4-N5 168°; N2-C4-N5-C6 109°; C4-N5-C6-O7 5°; N5-C6-O8-C9 -171°; C6-O8-C9-N10 82° | 1.23 |
| 4 | C1-N2-C4-N5 62°; N2-C4-N5-C6 98°; C4-N5-C6-O7 -175°; N5-C6-O8-C9 -178°; C6-O8-C9-N10 82° | 1.98 |
| 5 | C1-N2-C4-N5 72°; N2-C4-N5-C6 -107°; C4-N5-C6-O7 172°; N5-C6-O8-C9 176°; C6-O8-C9-N10 -80° | 2.35 |

CC(=O)OCNC(=O)OCS(C)(=O)=O:

| conformer | shape | energy above the lowest (kcal/mol) |
| --- | --- | --- |
| 1 | C1-C2-O4-C5 177°; C2-O4-C5-N6 70°; O4-C5-N6-C7 88°; C5-N6-C7-O8 10°; N6-C7-O9-C10 -179° | 0.00 |
| 2 | C1-C2-O4-C5 174°; C2-O4-C5-N6 -68°; O4-C5-N6-C7 -62°; C5-N6-C7-O8 163°; N6-C7-O9-C10 164° | 0.23 |
| 3 | C1-C2-O4-C5 179°; C2-O4-C5-N6 71°; O4-C5-N6-C7 81°; C5-N6-C7-O8 -173°; N6-C7-O9-C10 170° | 2.81 |
| 4 | C1-C2-O4-C5 -178°; C2-O4-C5-N6 178°; O4-C5-N6-C7 -81°; C5-N6-C7-O8 -12°; N6-C7-O9-C10 -179° | 4.35 |

CO[C@@H]1COCC[C@H]1OCC(F)(F)F:

| conformer | shape | energy above the lowest (kcal/mol) |
| --- | --- | --- |
| 1 | C1-O2-C3-C4 -81°; C7-C8-O9-C10 -148°; C8-O9-C10-C11 93°; O9-C10-C11-F12 -61°; O2 on C3 equatorial; O9 on C8 equatorial | 0.00 |
| 2 | C1-O2-C3-C4 -82°; C7-C8-O9-C10 -149°; C8-O9-C10-C11 -177°; O9-C10-C11-F12 62°; O2 on C3 equatorial; O9 on C8 equatorial | 0.75 |
| 3 | C1-O2-C3-C4 -146°; C7-C8-O9-C10 -81°; C8-O9-C10-C11 -95°; O9-C10-C11-F12 62°; O2 on C3 equatorial; O9 on C8 equatorial | 1.22 |
| 4 | C1-O2-C3-C4 -94°; C7-C8-O9-C10 -59°; C8-O9-C10-C11 -72°; O9-C10-C11-F12 -51°; O2 on C3 equatorial; O9 on C8 equatorial | 2.95 |
| 5 | C1-O2-C3-C4 -77°; C7-C8-O9-C10 79°; C8-O9-C10-C11 -166°; O9-C10-C11-F12 -60°; O2 on C3 equatorial; O9 on C8 equatorial | 3.59 |

-----

Calculated positions (Å), relaxed positions (Å), forces (eV/Å, ±0.009) and work on the way back, half of force times distance (eV), distorted molecules. Atoms in the order of the SMILES, hydrogens last

**C=C[C@@H](N/C=C/OC(F)(F)F)c1ccccc1**

atom x y z x0 y0 z0 Fx Fy Fz work
C1 -0.443 -2.677 2.639 -0.438 -2.681 2.599 -0.746 -0.013 -1.573 0.030
'''

CC(=O)OCNC(=O)OCS(C)(=O)=O:

| conformer | shape | energy above the lowest (kcal/mol) |
| --- | --- | --- |
| 1 | C1-C2-O4-C5 177°; C2-O4-C5-N6 70°; O4-C5-N6-C7 88°; C5-N6-C7-O8 10°; N6-C7-O9-C10 -179° | 0.00 |
| 2 | C1-C2-O4-C5 174°; C2-O4-C5-N6 -68°; O4-C5-N6-C7 -62°; C5-N6-C7-O8 163°; N6-C7-O9-C10 164° | 0.23 |
| 3 | C1-C2-O4-C5 179°; C2-O4-C5-N6 71°; O4-C5-N6-C7 81°; C5-N6-C7-O8 -173°; N6-C7-O9-C10 170° | 2.81 |
| 4 | C1-C2-O4-C5 -178°; C2-O4-C5-N6 178°; O4-C5-N6-C7 -81°; C5-N6-C7-O8 -12°; N6-C7-O9-C10 -179° | 4.35 |

CO[C@@H]1COCC[C@H]1OCC(F)(F)F:

| conformer | shape | energy above the lowest (kcal/mol) |
| --- | --- | --- |
| 1 | C1-O2-C3-C4 -81°; C7-C8-O9-C10 -148°; C8-O9-C10-C11 93°; O9-C10-C11-F12 -61°; O2 on C3 equatorial; O9 on C8 equatorial | 0.00 |
| 2 | C1-O2-C3-C4 -82°; C7-C8-O9-C10 -149°; C8-O9-C10-C11 -177°; O9-C10-C11-F12 62°; O2 on C3 equatorial; O9 on C8 equatorial | 0.75 |
| 3 | C1-O2-C3-C4 -146°; C7-C8-O9-C10 -81°; C8-O9-C10-C11 -95°; O9-C10-C11-F12 62°; O2 on C3 equatorial; O9 on C8 equatorial | 1.22 |
| 4 | C1-O2-C3-C4 -94°; C7-C8-O9-C10 -59°; C8-O9-C10-C11 -72°; O9-C10-C11-F12 -51°; O2 on C3 equatorial; O9 on C8 equatorial | 2.95 |
| 5 | C1-O2-C3-C4 -77°; C7-C8-O9-C10 79°; C8-O9-C10-C11 -166°; O9-C10-C11-F12 -60°; O2 on C3 equatorial; O9 on C8 equatorial | 3.59 |

-----

Calculated positions (Å), relaxed positions (Å), forces (eV/Å, ±0.009) and work on the way back, half of force times distance (eV), distorted molecules. Atoms in the order of the SMILES, hydrogens last

**C=C[C@@H](N/C=C/OC(F)(F)F)c1ccccc1**

atom x y z x0 y0 z0 Fx Fy Fz work
C1 -0.443 -2.677 2.639 -0.438 -2.681 2.599 -0.746 -0.013 -1.573 0.030